== Request ==
Give each line further down that contains "Space".

== Material ==
Crystal structures (computed, ±0.07 eV per atom)

### Ba2MgFeWO6
Space group Cm (No. 8), 22 atoms in the conventional cell
Cell: a = 11.309 Å, b = 5.588 Å, c = 5.452 Å, β = 110.62 °
Ba ×2; neighbours 10 O at 2.59–3.57 Å
Ba ×2; neighbours 10 O at 2.67–3.52 Å
Mg ×2; neighbours 5 O at 1.97–2.12 Å
Fe ×2; neighbours 4 O at 2.00–2.04 Å
W ×2; neighbours 6 O at 1.85–2.21 Å
O ×4; neighbours 1 Mg at 1.97 Å, 1 Fe at 2.00 Å, 1 W at 2.21 Å, 3 Ba at 2.59–3.52 Å
O ×4; neighbours 1 Mg at 1.97 Å, 1 Fe at 2.04 Å, 1 W at 2.13 Å, 3 Ba at 2.67–3.41 Å
O ×2; neighbours 1 W at 1.92 Å, 1 Mg at 2.12 Å, 4 Ba at 2.84–3.57 Å
O ×2; neighbours 1 W at 1.85 Å, 4 Ba at 2.84–3.26 Å
Volume 161.2 Å³ per formula unit, formation energy -25.92 eV per formula unit

### PdCu3
Space group P4/mmm (No. 123), 28 atoms in the conventional cell
Cell: a = 3.688 Å, c = 25.494 Å
Cu ×4; neighbours 8 Cu at 2.59–2.61 Å, 4 Pd at 2.59 Å
Cu ×2; neighbours 8 Cu at 2.59 Å, 4 Pd at 2.61 Å
Cu ×2; neighbours 8 Cu at 2.59 Å, 4 Pd at 2.61 Å
Cu ×2; neighbours 8 Cu at 2.59 Å, 4 Pd at 2.61 Å
Cu ×4; neighbours 4 Pd at 2.59 Å, 8 Cu at 2.59–2.61 Å
Cu ×4; neighbours 8 Cu at 2.59–2.61 Å, 4 Pd at 2.59 Å
Cu ×1; neighbours 8 Cu at 2.59 Å, 4 Pd at 2.61 Å
Cu ×2; neighbours 8 Cu at 2.59–2.61 Å, 4 Pd at 2.60 Å
Pd ×2; neighbours 12 Cu at 2.59–2.61 Å
Pd ×2; neighbours 12 Cu at 2.59–2.61 Å
Pd ×2; neighbours 12 Cu at 2.59–2.61 Å
Pd ×1; neighbours 12 Cu at 2.59 Å
Volume 49.5 Å³ per formula unit, formation energy -0.50 eV per formula unit

### NaAl5Ti2O12
Space group Pbam (No. 55), 40 atoms in the conventional cell
Cell: a = 9.038 Å, b = 15.285 Å, c = 2.909 Å
Na ×2; neighbours 6 O at 2.47–2.49 Å
Ti ×4; neighbours 6 O at 1.81–2.15 Å
Al ×2; neighbours 6 O at 1.87–1.91 Å
Al ×4; neighbours 6 O at 1.87–1.96 Å
Al ×4; neighbours 4 O at 1.74–1.79 Å
O ×4; neighbours 1 Ti at 1.81 Å, 2 Al at 1.91 Å
O ×4; neighbours 3 Al at 1.74–1.87 Å
O ×4; neighbours 3 Al at 1.76–1.90 Å, 1 Na at 2.49 Å
O ×4; neighbours 1 Al at 1.87 Å, 2 Ti at 1.92 Å
O ×4; neighbours 1 Al at 1.94 Å, 2 Ti at 1.99 Å, 2 Na at 2.47 Å
O ×4; neighbours 3 Al at 1.79–1.96 Å, 1 Ti at 2.15 Å
Volume 201.0 Å³ per formula unit, formation energy -66.59 eV per formula unit

### Ba3Nb2Se9
Space group P2_1/c (No. 14), 56 atoms in the conventional cell
Cell: a = 7.283 Å, b = 12.324 Å, c = 17.472 Å, β = 97.17 °
Ba ×4; neighbours 10 Se at 3.26–4.01 Å
Ba ×4; neighbours 12 Se at 3.28–4.05 Å
Ba ×4; neighbours 11 Se at 3.28–4.03 Å
Nb ×4; neighbours 6 Se at 2.38–2.88 Å
Nb ×4; neighbours 6 Se at 2.41–3.07 Å
Se ×4; neighbours 1 Se at 2.45 Å, 2 Nb at 2.71–2.76 Å, 4 Ba at 3.65–3.75 Å
Se ×4; neighbours 1 Se at 2.45 Å, 1 Nb at 2.63 Å, 2 Ba at 3.28–3.33 Å
Se ×4; neighbours 1 Nb at 2.42 Å, 4 Ba at 3.37–3.54 Å
Se ×4; neighbours 2 Nb at 2.51–2.88 Å, 4 Ba at 3.29–3.92 Å
Se ×4; neighbours 1 Nb at 2.38 Å, 4 Ba at 3.36–4.05 Å
Se ×4; neighbours 2 Nb at 2.45–3.07 Å, 4 Ba at 3.28–3.83 Å
Se ×4; neighbours 1 Nb at 2.43 Å, 4 Ba at 3.28–3.99 Å
Se ×4; neighbours 1 Nb at 2.50 Å, 3 Ba at 3.26–3.56 Å
Se ×4; neighbours 1 Nb at 2.41 Å, 4 Ba at 3.29–4.03 Å
Volume 389.0 Å³ per formula unit, formation energy -20.41 eV per formula unit

### PaGe3
Space group Pm-3m (No. 221), 4 atoms in the conventional cell
Cell: a = 4.231 Å
Pa ×1; neighbours 12 Ge at 2.99 Å, 6 Pa at 4.23 Å
Ge ×3; neighbours 4 Pa at 2.99 Å
Volume 75.7 Å³ per formula unit, formation energy -1.99 eV per formula unit

### LiBa3Ti3O8
Space group C2/m (No. 12), 30 atoms in the conventional cell
Cell: a = 10.318 Å, b = 5.644 Å, c = 7.015 Å, β = 94.58 °

== Reply ==
Space group Cm (No. 8), 22 atoms in the conventional cell
Space group P4/mmm (No. 123), 28 atoms in the conventional cell
Space group Pbam (No. 55), 40 atoms in the conventional cell
Space group P2_1/c (No. 14), 56 atoms in the conventional cell
Space group Pm-3m (No. 221), 4 atoms in the conventional cell
Space group C2/m (No. 12), 30 atoms in the conventional cell